== Input ==
____________
Relaxed crystal structure (computed, ±0.7 kcal/mol per atom)

### Na5Sc3ZrP6O24
Space group P1 (No. 1), 117 atoms in the conventional cell
Cell: a = 8.898 Å, b = 8.900 Å, c = 21.994 Å, α = 89.82 °, β = 89.94 °, γ = 60.09 °
Na: neighbours 6 to 8 O at 2.30–3.04 Å
Zr: neighbours 6 O at 1.99–2.15 Å
Sc: neighbours 6 O at 1.97–2.18 Å
P: neighbours 4 O at 1.51–1.57 Å
O: neighbours 1 P at 1.51–1.57 Å, 0 to 1 Sc at 1.97–2.18 Å, 0 to 3 Na at 2.30–3.04 Å, 0 to 1 Zr at 1.99–2.15 Å
Volume 503.3 Å³ per formula unit, formation energy -2707 kcal/mol

-----

Relaxed crystal structures (calculated, ±0.03 eV/atom)

### Ag4MgAs4S4
Space group P1 (No. 1), 13 atoms in the conventional cell
Cell: a = 4.430 Å, b = 5.801 Å, c = 10.905 Å, α = 87.40 °, β = 85.57 °, γ = 88.00 °
Mg ×1 at 0.7780 0.5739 0.4184
Ag ×1 at 0.2013 0.9511 0.1477
Ag ×1 at 0.2609 0.5350 0.7011
Ag ×1 at 0.6779 0.2124 0.2153
Ag ×1 at 0.7752 0.9572 0.8594
As ×1 at 0.2692 0.1479 0.5550
As ×1 at 0.2162 0.3706 0.0450
As ×1 at 0.7244 0.5749 0.0048
As ×1 at 0.7882 0.0023 0.4864
S ×1 at 0.2609 0.1993 0.8623
S ×1 at 0.2968 0.3930 0.3857
S ×1 at 0.7641 0.7171 0.6432
S ×1 at 0.7091 0.7507 0.1924
Volume 279.0 Å³ per formula unit, formation energy -0.130 eV/atom

### Ag2As3NS6
Space group P-1 (No. 2), 48 atoms in the conventional cell
Cell: a = 6.784 Å, b = 9.626 Å, c = 16.872 Å, α = 90.65 °, β = 92.71 °, γ = 90.35 °
Ag ×2 at 0.0081 0.1515 0.0155
Ag ×2 at 0.5152 0.6550 0.4914
Ag ×2 at 0.4311 0.0398 0.8567
Ag ×2 at 0.0036 0.5556 0.3918
As ×2 at 0.4526 0.3638 0.9167
As ×2 at 0.0945 0.8909 0.4078
As ×2 at 0.4099 0.4141 0.7299
As ×2 at 0.0891 0.9570 0.2205
As ×2 at 0.4361 0.6898 0.8843
As ×2 at 0.1333 0.2027 0.3585
S ×2 at 0.3723 0.2069 0.0078
S ×2 at 0.1627 0.7143 0.4911
S ×2 at 0.2782 0.2989 0.6236
S ×2 at 0.2162 0.8979 0.1071
S ×2 at 0.2044 0.8434 0.8658
S ×2 at 0.2887 0.4065 0.3843
S ×2 at 0.2489 0.2729 0.8176
S ×2 at 0.2517 0.8018 0.3030
S ×2 at 0.1836 0.5783 0.7023
S ×2 at 0.2889 0.1458 0.2465
S ×2 at 0.2541 0.5411 0.9533
S ×2 at 0.3024 0.0674 0.4503
N ×2 at 0.6880 0.0514 0.3373
N ×2 at 0.8501 0.5098 0.8357
Volume 275.1 Å³ per formula unit, formation energy 0.340 eV/atom
____________

== To do ==
Copy the lines above exactly.

== Result ==
Relaxed crystal structure (computed, ±0.7 kcal/mol per atom)

### Na5Sc3ZrP6O24
Space group P1 (No. 1), 117 atoms in the conventional cell
Cell: a = 8.898 Å, b = 8.900 Å, c = 21.994 Å, α = 89.82 °, β = 89.94 °, γ = 60.09 °
Na: neighbours 6 to 8 O at 2.30–3.04 Å
Zr: neighbours 6 O at 1.99–2.15 Å
Sc: neighbours 6 O at 1.97–2.18 Å
P: neighbours 4 O at 1.51–1.57 Å
O: neighbours 1 P at 1.51–1.57 Å, 0 to 1 Sc at 1.97–2.18 Å, 0 to 3 Na at 2.30–3.04 Å, 0 to 1 Zr at 1.99–2.15 Å
Volume 503.3 Å³ per formula unit, formation energy -2707 kcal/mol

-----

Relaxed crystal structures (calculated, ±0.03 eV/atom)

### Ag4MgAs4S4
Space group P1 (No. 1), 13 atoms in the conventional cell
Cell: a = 4.430 Å, b = 5.801 Å, c = 10.905 Å, α = 87.40 °, β = 85.57 °, γ = 88.00 °
Mg ×1 at 0.7780 0.5739 0.4184
Ag ×1 at 0.2013 0.9511 0.1477
Ag ×1 at 0.2609 0.5350 0.7011
Ag ×1 at 0.6779 0.2124 0.2153
Ag ×1 at 0.7752 0.9572 0.8594
As ×1 at 0.2692 0.1479 0.5550
As ×1 at 0.2162 0.3706 0.0450
As ×1 at 0.7244 0.5749 0.0048
As ×1 at 0.7882 0.0023 0.4864
S ×1 at 0.2609 0.1993 0.8623
S ×1 at 0.2968 0.3930 0.3857
S ×1 at 0.7641 0.7171 0.6432
S ×1 at 0.7091 0.7507 0.1924
Volume 279.0 Å³ per formula unit, formation energy -0.130 eV/atom

### Ag2As3NS6
Space group P-1 (No. 2), 48 atoms in the conventional cell
Cell: a = 6.784 Å, b = 9.626 Å, c = 16.872 Å, α = 90.65 °, β = 92.71 °, γ = 90.35 °
Ag ×2 at 0.0081 0.1515 0.0155
Ag ×2 at 0.5152 0.6550 0.4914
Ag ×2 at 0.4311 0.0398 0.8567
Ag ×2 at 0.0036 0.5556 0.3918
As ×2 at 0.4526 0.3638 0.9167
As ×2 at 0.0945 0.8909 0.4078
As ×2 at 0.4099 0.4141 0.7299
As ×2 at 0.0891 0.9570 0.2205
As ×2 at 0.4361 0.6898 0.8843
As ×2 at 0.1333 0.2027 0.3585
S ×2 at 0.3723 0.2069 0.0078
S ×2 at 0.1627 0.7143 0.4911
S ×2 at 0.2782 0.2989 0.6236
S ×2 at 0.2162 0.8979 0.1071
S ×2 at 0.2044 0.8434 0.8658
S ×2 at 0.2887 0.4065 0.3843
S ×2 at 0.2489 0.2729 0.8176
S ×2 at 0.2517 0.8018 0.3030
S ×2 at 0.1836 0.5783 0.7023
S ×2 at 0.2889 0.1458 0.2465
S ×2 at 0.2541 0.5411 0.9533
S ×2 at 0.3024 0.0674 0.4503
N ×2 at 0.6880 0.0514 0.3373
N ×2 at 0.8501 0.5098 0.8357
Volume 275.1 Å³ per formula unit, formation energy 0.340 eV/atom